In my childhood we perceive dandelions as a happy signal – Hooray, summer vacation on a nose! But quite other associations yellow flora causing estate owners. Weed, pest, spring attack, the most harmful flower – only such epithets from the point of view of truckers is worthy of a dandelion. “MK” has decided to understand, for which he did not like and how this plant correctly to uproot.

What follows is numbers from a calculation that someone left in the text.
## Crystal structures of LiFe8O12F4 (computed, machine-learned potential, ±4 kcal/mol)

1) C2/m, 261.6 Å³ per formula unit, relative energy 11.0 kcal/mol
   Li: 2 F at 1.78 Å, 4 O at 2.12 Å
   Fe: 4 to 5 O at 1.80–1.98 Å, 0 to 2 F at 1.95–2.36 Å
   O: 2 to 3 Fe at 1.80–1.98 Å, 0 to 1 Li at 2.12 Å
   F: 0 to 1 Li at 1.78 Å, 3 Fe at 1.95–2.36 Å
2) C2/m, 255.9 Å³ per formula unit, relative energy 0.0 kcal/mol
   Li: 6 O at 1.87–2.14 Å
   Fe: 4 to 5 O at 1.82–1.99 Å, 0 to 2 F at 2.03–2.09 Å
   O: 2 to 3 Fe at 1.82–1.99 Å, 0 to 1 Li at 1.87–2.14 Å
   F: 3 Fe at 2.03–2.09 Å
3) P-1, 261.7 Å³ per formula unit, relative energy 5.1 kcal/mol
   Li: 4 O at 1.89–2.15 Å, 2 F at 2.04 Å
   Fe: 4 to 5 O at 1.77–1.99 Å, 0 to 2 F at 2.02–2.24 Å
   O: 2 to 3 Fe at 1.77–1.99 Å, 0 to 1 Li at 1.89–2.15 Å
   F: 3 Fe at 2.02–2.24 Å, 0 to 1 Li at 2.04 Å
4) Pm, 268.4 Å³ per formula unit, relative energy 24.8 kcal/mol
   Li: 3 O at 1.78–1.95 Å, 1 F at 1.81 Å
   Fe: 4 to 5 O at 1.78–2.00 Å, 0 to 2 F at 1.97–2.27 Å
   O: 2 to 3 Fe at 1.78–2.00 Å, 0 to 1 Li at 1.78–1.95 Å
   F: 2 to 3 Fe at 1.97–2.27 Å, 0 to 1 Li at 1.81 Å


## Ternary oxides from TeO2 and oxides of group 4 (computed, ±8 kcal/mol)

element,reaction,reaction energy per formula unit formed (kcal/mol),change in volume (%)
Ti,TiO2 + 3 TeO2 -> TiTe3O8,−6,−1.6
Zr,ZrO2 + 3 TeO2 -> ZrTe3O8,−6,6.9
Hf,HfO2 + 3 TeO2 -> HfTe3O8,−8,6.3

---

## Ternary oxides from BaO and oxides of the 3d metals (±0.1 eV)

Mn: reaction MnO + 2 BaO -> Ba2MnO3; energy per formula unit of product -0.22 eV; change in volume 0.6 %. Cu: reaction CuO + 2 BaO -> Ba2CuO3; energy per formula unit of product -0.49 eV; change in volume -3.9 %. Zn: reaction ZnO + 2 BaO -> Ba2ZnO3; energy per formula unit of product -0.34 eV; change in volume -4.0 %.

---

## Crystal structures (±0.03 eV per atom)

Zn2PdO4
Space group Fd-3m (No. 227), 56 atoms in the conventional cell, origin choice 2
Cell: a = 8.566 Å
Zn ×16 at 0.5000 0.5000 0.0000; neighbours 6 O at 2.07 Å
Pd ×8 at 0.3750 0.8750 0.8750; neighbours 4 O at 1.98 Å
O ×32 at 0.7416 0.7416 0.2416; neighbours 1 Pd at 1.98 Å, 3 Zn at 2.07 Å
Volume 78.6 Å³ per formula unit, formation energy -5.44 eV per formula unit

---

Pm2O3
Space group C2/m (No. 12), 30 atoms in the conventional cell
Cell: a = 14.107 Å, b = 3.637 Å, c = 8.841 Å, β = 99.82 °
Pm ×4 at 0.4660 0.5000 0.1886; neighbours 7 O at 2.25–3.08 Å
Pm ×4 at 0.3648 0.0000 0.5099; neighbours 7 O at 2.30–2.69 Å
Pm ×4 at 0.1892 0.5000 0.1377; neighbours 7 O at 2.30–2.74 Å
O ×4 at 0.1293 0.0000 0.2875; neighbours 5 Pm at 2.32–2.54 Å
O ×4 at 0.0260 0.5000 0.6563; neighbours 4 Pm at 2.27–2.42 Å
O ×4 at 0.2012 0.0000 0.6287; neighbours 5 Pm at 2.30–3.08 Å
O ×2 at 0.5000 0.0000 0.0000; neighbours 6 Pm at 2.57–2.74 Å
O ×4 at 0.3247 0.5000 0.0259; neighbours 4 Pm at 2.25–2.31 Å
Volume 74.5 Å³ per formula unit, formation energy -18.96 eV per formula unit

---

Pm2O3
Space group Ia-3 (No. 206), 80 atoms in the conventional cell
Cell: a = 10.933 Å
Pm ×24 at 0.2500 0.2799 0.0000; neighbours 6 O at 2.32–2.41 Å
Pm ×8 at 0.5000 0.0000 0.0000; neighbours 6 O at 2.35 Å
O ×48 at 0.8996 0.1398 0.1291; neighbours 4 Pm at 2.32–2.41 Å
Volume 81.7 Å³ per formula unit, formation energy -19.01 eV per formula unit

---

PmRuO3
Space group Pm (No. 6), 5 atoms in the conventional cell
Cell: a = 3.930 Å, b = 3.870 Å, c = 3.985 Å, β = 98.78 °
Pm ×1 at 0.4816 0.5000 0.5617; neighbours 11 O at 2.40–3.22 Å
Ru ×1 at 0.0234 0.0000 0.0144; neighbours 6 O at 1.94–2.03 Å

Before the scourging of the dandelion, just will it into something to justify. Well, like in the old days it was called “elixir of life” and “little yellow healer” because it contains a valuable supply of the most useful elements of the periodic table. It has more vitamin A than in carrots, and then there are the vitamins B1, B2, B3, B4, B6, B9, C, E, K, PP. As well as the minerals boron, iron, potassium, calcium, magnesium, manganese, copper, sodium, selenium, zinc and phosphorus. In addition, the solar plant stimulates the digestion and is a source of organic acids. He was the champion of antioxidants.

“Even in the species name of this plant – the dandelion medicinal, laid its main feature. Infusion of the roots of dandelions in the old days was cured diseases of the stomach, says agronomist Mikhail Vinogradov. And yellow flowers is a wonderful honey plant. Therefore, in my view, correctly, that in the midst of flowering mow the dandelions. Need to wait for them to wither. The white juice of the plant is nothing like rubber cement. Why it is so difficult to rinse from the clothes. And then you need to do the same as in the case of the gum – put in the freezer, and then to get the clothes. Dandelion, a close relative endive salad, so it is also possible to do salads. However, they are only good for leaves grown in the shade – they have a spicy bitterness, not strong bitterness. But in General, dandelion is, of course, the weed, and get rid of it is very problematic, the root of his rod, he can go to a depth of half a meter. It’s best to dig out the old model knife for cleaning potatoes. Or you can select another narrow sharp object. Even if you dig out the root to the end, it will still weaken the plant.”

the Director of the Main Botanical garden named Tsitsin of the RAS Vladimir Upelniek sure that the lawn where grew the dandelion, it is not a lawn, a meadow area. Therefore, the dandelions have to do, and before seed formation.

“only a few dandelions can reproduce the whole cloud seed, says the editor of “Your 6 hectare” Andrey Tumanov. – And the seeds on their parachutes is able to fly far away. To get rid of dandelions is very difficult. Who was trying to dig up the root of the dandelion, he always failed. But there are a few effective ways to get rid of this pest, which thenonly the outside looks white and fluffy: to protability mowing (this should be done regularly), to damage its root system cornouailles – long narrow spatula, or treated with herbicides. But herbicides cannot be sprayed all over the lawn, otherwise you’ll pougnet all the grass – you will have to prepare a solution and coat a brush every leaf of a dandelion. Only it is very troublesome method. The first time will not ruin, and crawl on the lawn will be long. In my opinion, the hoe is the easiest tool in the fight against him.”

Recipe jam dandelion:

Collect as many flowers in dry weather. Coming home sort them carefully, remove the dense green part should be only the yellow petals with the pollen. Place them in a pot, add slices of lemon with peel and cover with water (which should be about 1.5 times more). Bring to a boil, then cook the mixture for 5 – 7 minutes on small fire. After you leave the flowers to steep (do not drain the water!) for 8 – 12 hours in a cool place. After this time, strain the flowering mass. In the resulting infusion add the sugar (we recommend to use natural such as coconut or grape) — to taste. Then return the pan to medium heat. To the sugar is dissolved, stir oduvanchikova water until boiling. Cooking should be to obtain the desired thickness, but not less than 30 min. Approximate number of products: 400 g of flowers, 1.5−2 lemon, 1 kg sugar, 0.5 l of water.